
Reincarnated As Muichiro Tokito

What happens when someone reincarnates as Muichiro Tokito in Demon Slayer, but things in this world are different from the original story. Please note I'm just writing this for fun. P.S: English is my 3rd language so there will be quite a few of mistakes but it should be readable. [Cover is not mine] Discord: https://discord.gg/7Zws4xjx8T

FallenEclipse · アニメ·コミックス
33 Chs

Bullying (1)

"Hey, Mui, mind if I ask you a question?" Makomo asked as she sat on a roof next to Muichiro, who, was just staring at the sky. Sabito was sitting next to her eating some something he got from some of the stalls.

"Yeah, sure." Muichiro said not really paying any attention though.

"You are a Hashira, so if someone, a slayer maybe were to start traveling with a demon. What would happen?" Makomo asked causing Sabito to almost spit out his meal.

"Uhm." Muichiro closed his eyes trying to remember something. "If that were to happen, then the demon and the slayer would be put to death. Anyone that knew an didn't report it world probably be force to leave the Corps, and that's if they got off easy, that is. Why, you know someone travel with a demon?"

Makomo was going to speak when Sabito covered her mouth. The two shared a look and Sabito uncovered her mouth.

(simulation data from elsewhere)
____________
## Relaxed crystal structure (calculated, ±3 kJ/mol per atom)

Ti2N2O
Space group P1 (No. 1), 40 atoms in the conventional cell
Cell: a = 7.667 Å, b = 7.749 Å, c = 8.600 Å, α = 67.42 °, β = 69.81 °, γ = 81.32 °
Ti ×1 at 0.2209 0.2411 0.4880
Ti ×1 at 0.0248 0.4945 0.1399
Ti ×1 at 0.7828 0.2381 0.1044
Ti ×1 at 0.2730 0.7050 0.4785
Ti ×1 at 0.4833 0.5232 0.1714
Ti ×1 at 0.0974 0.0266 0.2619
Ti ×1 at 0.9873 0.4946 0.5189
Ti ×1 at 0.4771 0.9986 0.4729
Ti ×1 at 0.4834 0.0330 0.1103
Ti ×1 at 0.7462 0.7591 0.1625
Ti ×1 at 0.2276 0.2796 0.8342
Ti ×1 at 0.5381 0.4814 0.8083
Ti ×1 at 0.9402 0.0095 0.8076
Ti ×1 at 0.7089 0.3073 0.5092
Ti ×1 at 0.2614 0.7560 0.8403
Ti ×1 at 0.7644 0.7570 0.4986
N ×1 at 0.2218 0.4432 0.5815
N ×1 at 0.4685 0.7178 0.2532
N ×1 at 0.2711 0.0587 0.0431
N ×1 at 0.2908 0.0209 0.3653
N ×1 at 0.9446 0.2198 0.5776
N ×1 at 0.0405 0.8088 0.6842
N ×1 at 0.6961 0.9670 0.2770
N ×1 at 0.2039 0.4811 0.9169
N ×1 at 0.0521 0.7668 0.3919
N ×1 at 0.8899 0.8659 0.6676
N ×1 at 0.6976 0.9586 0.9591
N ×1 at 0.5141 0.3024 0.7147
N ×1 at 0.7823 0.5406 0.7071
N ×1 at 0.9656 0.1965 0.9274
N ×1 at 0.8080 0.5588 0.3734
N ×1 at 0.4659 0.7316 0.6180
O ×1 at 0.5237 0.2737 0.3895
O ×1 at 0.2043 0.4460 0.2674
O ×1 at 0.0180 0.7740 0.0186
O ×1 at 0.2609 0.0390 0.6992
O ×1 at 0.7549 0.5220 0.0913
O ×1 at 0.4419 0.6684 0.9540
O ×1 at 0.9205 0.2361 0.2639
O ×1 at 0.5461 0.2977 0.0514
Volume 55.3 Å³ per formula unit, formation energy -810 kJ/mol

---

## Relaxed crystal structure (±0.05 eV per atom)

CH6BrN3S
Space group Pbca (No. 61), 96 atoms in the conventional cell
Cell: a = 7.642 Å, b = 11.778 Å, c = 11.943 Å
H ×8 at 0.8065 0.7991 0.3768
H ×8 at 0.9974 0.8571 0.5358
H ×8 at 0.8974 0.7280 0.5337
H ×8 at 0.8125 0.8300 0.6121
H ×8 at 0.6121 0.0594 0.3204
H ×8 at 0.6346 0.9177 0.2784
C ×8 at 0.7288 0.9561 0.4326
S ×8 at 0.7602 0.0510 0.5371
Br ×8 at 0.5602 0.7230 0.2178
N ×8 at 0.7693 0.8432 0.4468
N ×8 at 0.8784 0.8147 0.5380
N ×8 at 0.6615 0.9806 0.3343
Volume 134.4 Å³ per formula unit, formation energy -2.20 eV per formula unit

-----

# Crystal structure (calculated, machine-learned potential, ±0.05 eV per atom)

CeNdAl4
Space group F-43m (No. 216), 24 atoms in the conventional cell
Cell: a = 7.994 Å
Ce ×4 at 0.2500 0.7500 0.2500
Nd ×4 at 0.5000 0.5000 0.5000
Al ×16 at 0.8751 0.8751 0.1249
Volume 127.7 Å³ per formula unit, formation energy -3.39 eV per formula unit
Same arrangement of atoms: DyCo4In, EuPt4In, MgCu4In, YbScAl4
____________

"We do not know a member of the Demon Slayer Corps who is travel with a demon." Sabito said using VERY specific words.

"Well, whatever." Muichiro said. "I don't really care." Muichiro shrugged making the two sigh in a bit of relief. They weren't really surprised by what he said either. The two just had to hope things work out in the future.

Muichiro laid on the roof looking back at the clouds. The boy's eyes were hazy and got a little bull. Muichiro had only been away from Mitsuri for a few minutes yet he felt empty. Maybe he was too possessive, no, he definitely was. He should work on that but he probably wouldn't.

Luckily, he only had to wait a few minutes before Mitsuri came back. She saw Sadito and Makomo whispering to each other then looked at the boy. She walked over to the boy and crouched down in front of him.

Muichiro sensed her aura and opened his eyes. His dark eyes gained a little light when he saw her, making the girl smile a bit.

"Hello~." Mitsuri said softly pocking on of his cheeks.

"Hi." Muichiro mumbled taking a glanced at her hand, if it was anyone else he would of cut their hand off but it was her. "What did you find out?"

"Nothing useful." She shook her head. "Every night people go missing around the town, it's almost completely random. The only thing consistent is that it's alway people under thirty, not very useful though."

Crystal structures (computed, from a machine-learned potential, ±0.05 eV/atom)

SrF3
Space group R3m (No. 160), 12 atoms in the conventional cell
Cell: a = 4.341 Å, c = 9.407 Å
Sr ×3; neighbours 14 F at 2.47–3.08 Å
F ×3; neighbours 4 Sr at 2.47–2.59 Å
F ×3; neighbours 4 Sr at 2.54–2.58 Å
F ×3; neighbours 6 Sr at 2.84–3.08 Å
Volume 51.2 Å³ per formula unit, formation energy -2.963 eV/atom

Cr2Zr2F3
Space group P1 (No. 1), 14 atoms in the conventional cell
Cell: a = 5.873 Å, b = 6.080 Å, c = 6.319 Å, α = 98.74 °, β = 102.16 °, γ = 102.87 °
Zr ×1; neighbours 4 F at 2.14–2.26 Å
Zr ×1; neighbours 3 F at 2.08–2.25 Å
Zr ×1; neighbours 3 F at 2.15–2.21 Å
Zr ×1; neighbours 2 F at 2.11–2.22 Å
Cr ×1; neighbours 3 F at 1.97–2.28 Å
Cr ×1; neighbours 1 Cr at 2.02 Å, 1 F at 2.05 Å
Cr ×1; neighbours 1 Cr at 2.02 Å
Cr ×1; neighbours 2 F at 1.98–2.03 Å
F ×1; neighbours 3 Zr at 2.11–2.25 Å
F ×1; neighbours 1 Cr at 2.03 Å, 2 Zr at 2.15–2.26 Å
F ×1; neighbours 2 Cr at 1.97 Å, 1 Zr at 2.17 Å
F ×1; neighbours 1 Cr at 2.01 Å, 2 Zr at 2.18–2.23 Å
F ×1; neighbours 2 Zr at 2.08–2.14 Å
F ×1; neighbours 2 Cr at 2.05–2.28 Å, 2 Zr at 2.18–2.22 Å
Volume 105.2 Å³ per formula unit, formation energy -1.473 eV/atom

CePr3
Space group I4/mmm (No. 139), 8 atoms in the conventional cell
Cell: a = 5.108 Å, c = 10.245 Å
Ce ×2; neighbours 12 Pr at 3.61 Å
Pr ×4; neighbours 8 Pr at 3.61 Å, 4 Ce at 3.62 Å
Pr ×2; neighbours 4 Ce at 3.61 Å, 8 Pr at 3.62 Å
Volume 133.6 Å³ per formula unit, formation energy 0.026 eV/atom

BaDyFe4O7
Space group C2 (No. 5), 26 atoms in the conventional cell
Cell: a = 8.647 Å, b = 9.203 Å, c = 6.131 Å, β = 133.47 °
Ba ×2; neighbours 10 O at 2.69–3.63 Å
Dy ×2; neighbours 6 O at 2.23–2.29 Å
Fe ×4; neighbours 4 O at 1.92–2.03 Å
Fe ×4; neighbours 4 O at 1.96–2.04 Å
O ×4; neighbours 2 Fe at 1.92–1.97 Å, 1 Dy at 2.25 Å, 1 Ba at 2.71 Å
O ×4; neighbours 2 Fe at 1.92–1.98 Å, 1 Dy at 2.26 Å, 2 Ba at 2.69–3.63 Å
O ×2; neighbours 2 Fe at 1.96 Å, 1 Dy at 2.23 Å, 2 Ba at 3.07 Å
O ×2; neighbours 2 Fe at 1.93 Å, 1 Dy at 2.29 Å, 2 Ba at 3.14 Å
O ×2; neighbours 4 Fe at 2.03–2.04 Å
Volume 177.1 Å³ per formula unit, formation energy -2.204 eV/atom

Nb12InSn3
Space group Pmmm (No. 47), 16 atoms in the conventional cell
Cell: a = 5.274 Å, b = 5.279 Å, c = 10.543 Å
Nb ×2; neighbours 10 Nb at 2.63–3.24 Å, 2 In at 2.95 Å, 2 Sn at 2.95 Å
Nb ×2; neighbours 10 Nb at 2.63–3.23 Å, 4 Sn at 2.94 Å
Nb ×4; neighbours 10 Nb at 2.62–3.24 Å, 3 Sn at 2.94 Å, 1 In at 2.96 Å
Nb ×2; neighbours 10 Nb at 2.63–3.23 Å, 2 Sn at 2.95 Å, 2 In at 2.95 Å
Nb ×2; neighbours 10 Nb at 2.63–3.23 Å, 4 Sn at 2.94 Å
In ×1; neighbours 12 Nb at 2.95 Å
Sn ×1; neighbours 12 Nb at 2.94 Å
Sn ×2; neighbours 12 Nb at 2.94 Å
Volume 293.6 Å³ per formula unit, formation energy -0.213 eV/atom

BaCa2I6
Space group C2/c (No. 15), 36 atoms in the conventional cell
Cell: a = 24.048 Å, b = 7.647 Å, c = 8.225 Å, β = 90.13 °
Ba ×4; neighbours 8 I at 3.40–3.71 Å
Ca ×8; neighbours 6 I at 2.97–3.25 Å
I ×8; neighbours 1 Ca at 2.97 Å, 2 Ba at 3.40–3.54 Å
I ×8; neighbours 2 Ca at 3.16–3.25 Å, 2 Ba at 3.67–3.71 Å
I ×8; neighbours 3 Ca at 3.07–3.21 Å
Volume 378.1 Å³ per formula unit, formation energy -1.861 eV/atom

"Hm." Muichiro sat up. He gave her back her sword. "How annoying. Not long until dark, let's just wait I guess." Muichiro shrugged.

He didn't feel like doing any detective work, just kill some demons and be done with it. Maybe they should of ran a little slower and arrived there at night. At least they wouldn't have to wait around from the sun to go down. Muichiro quickly stood up making the three other slayers look at him.

"Uhm." Muichiro put his hand under his chin and tilted his head upwards a bit. 'What was I going to say again? Damn. I can't remember.' By the placing of the sun, he estimated that it was maybe four in the afternoon, five at the very most. "Let's wait until night. Mitsuri and I will take care of the demon while you two can just look on in awe."

Muichiro nodded his head. He jumped off the roof leaving a red Sabito and a sighing Makomo. Mitsuri didn't know what to say to that, so she just followed after him making sure he doesn't get into any mischief.


Well. Mitsuri TRIED to keep Muichiro out of trouble, but she failed. Muichiro was arguing with the a shop owner on the sidewalk, well, more like the shop owner was just yelling at Muichiro while the boy stood there eating mochi. He blinked a few times not even paying attention to the guy in front of him.

Muichiro didn't even know why he was there to begin with.

Mitsuri had left for a minute and she returned to this?! She looked for Sabito and Makomo and found them... sitting on a roof snickering at what was happening. A sighed left her mouth as she made he way towards the boy.

Mitsuri tapped on his shoulder getting his attention immediately.

"Mui, what did you do?"

Muichiro stopped eating his mochi and tilted his head. What did he do, she says. He didn't do anything. He was pretty sure at least.

"Nothing, I was just eating my mochi when this guy started yelling for no reason." Muichiro said with a shrug. The shop owner looked completely baffled at what he had just said.

"Stop lying, kid! You stole my goods and ran off!" He yelled back making the two Pillars share a look. Muichiro was many things but a thief wasn't amount them. Wait, no, what's a lie. He would probably steel something he found interesting.

"Uhm, I have money, and lots of it." Muichiro said. "Why would I steel if I have money, and you said I ran off after. You're shop is right there." Muichiro pointed at the small shop across the street. "If I was going to steal wouldn't I of ran away, not a few meters away?"

Muichiro looked at the man as if he was an idiot. Mitsuri wanted to intervene but the girl, along with Muichiro suddenly looked at a roof in the distance. The pair frowned feeling a bit off. They weren't scared but definitely conserved.

The two, exspecualy Muichiro were very confident in their senses so it was weird of the demon to abruptly reveal itself like that. Muichiro made sure to look out for the demon yet he didn't even know if it was here until a few seconds ago.

'Hm. Why would it do that? I'm sure it knows there are some slayers here, maybe not Hashiras though. It could of just stayed hidden, at some point we would of have to leave.' Muichiro looked at Sabito and Makomo who were already looking at him. 'They sensed it as well-'

(a table of results from elsewhere)
<<<
Relaxed crystal structure (computed, from a machine-learned potential, ±0.7 kcal/mol per atom)

### Mg2Co3MnS8
Space group R-3m (No. 166), 42 atoms in the conventional cell
Cell: a = 6.957 Å, c = 17.153 Å
Mg ×6 at 0.3333 0.6667 0.7918; neighbours 4 S at 2.39–2.44 Å
Mn ×3 at 0.6667 0.3333 0.8333; neighbours 6 S at 2.41 Å
Co ×9 at 0.3333 0.1667 0.6667; neighbours 6 S at 2.28–2.31 Å
S ×18 at 0.9653 0.4827 0.7395; neighbours 2 Co at 2.28 Å, 1 Mg at 2.39 Å, 1 Mn at 2.41 Å
S ×6 at 0.0000 0.0000 0.7328; neighbours 3 Co at 2.31 Å, 1 Mg at 2.44 Å
Volume 239.6 Å³ per formula unit, formation energy −265 kcal/mol

-----

## Relaxed crystal structure (computed, from a machine-learned potential, ±5 kJ/mol per atom)

### SiGe
Space group P2_1 (No. 4), 32 atoms in the conventional cell
Cell: a = 11.048 Å, b = 5.525 Å, c = 11.048 Å, β = 90.01 °
Si ×2; neighbours 3 Si at 2.36 Å, 1 Ge at 2.40 Å
Si ×2; neighbours 1 Si at 2.35 Å, 3 Ge at 2.39 Å
Si ×2; neighbours 3 Si at 2.35 Å, 1 Ge at 2.39 Å
Si ×2; neighbours 1 Si at 2.34 Å, 3 Ge at 2.38 Å
Si ×2; neighbours 3 Si at 2.36 Å, 1 Ge at 2.39 Å
Si ×2; neighbours 1 Si at 2.34 Å, 3 Ge at 2.39 Å
Si ×2; neighbours 1 Si at 2.35 Å, 3 Ge at 2.38 Å
Si ×2; neighbours 3 Si at 2.35 Å, 1 Ge at 2.40 Å
Ge ×2; neighbours 1 Si at 2.38 Å, 3 Ge at 2.42 Å
Ge ×2; neighbours 3 Si at 2.39 Å, 1 Ge at 2.44 Å
Ge ×2; neighbours 1 Si at 2.39 Å, 3 Ge at 2.43 Å
Ge ×2; neighbours 3 Si at 2.39 Å, 1 Ge at 2.45 Å
Ge ×2; neighbours 1 Si at 2.39 Å, 3 Ge at 2.42 Å
Ge ×2; neighbours 3 Si at 2.39 Å, 1 Ge at 2.45 Å
Ge ×2; neighbours 3 Si at 2.39 Å, 1 Ge at 2.43 Å
Ge ×2; neighbours 1 Si at 2.38 Å, 3 Ge at 2.42 Å
Volume 42.1 Å³ per formula unit, formation energy 2 kJ/mol
>>>
-- end --

"Are you listening to me?!" The man's yelling had cut his train of thought short, causing the boy slight irrigation.

He turned away from the man a disappeared from his and everyone's view. The only people who knew where he went were Mitsuri, Makomo and Sabito. Mitsuri said sorry to the man and soon followed after him.

"Damn it." Sabito mumbled going after them. Makomo looked at the moon and frowned. They didn't have long to kill the demon, but they were Hashiras. Muichiro and Mitsuri didn't need help against such a weak demon, so the two of them fight against it would be bullying.

• • •

Muichiro ran along the rooftops until he stopped on the roof of the building he ask felt the demon's aura. It didn't seem very strong but it was very good at hiding it's presences, even from him. He looked around for a bit then peeked his head down a chimney.

Mitsuri landed in front of him and shook her her no, but he shook his head yes while slowly climbing onto the chimney.

"Mui, no. There is a front door." She whispered grabbing his hand. Muichiro looked at her then nodded his head.

Mitsuri sighed but it was short-lived when she saw Muichiro wave at her then just dove in. He wasn't stupid enough to jumped into a lit chimney so he would be fine. The boy wanted to act like Santa and bring the demon the precious gift of death.

Mitsuri took beep breaths rethinking a lot her life choices for the second time today.

Muichiro landed in the fire place and bended his knees to soften his fall a bit. He held the handle of his sword and looked around the dimly room.

It looked like a normal living room if it wasn't for the demon eating a guy on the carpet. She looked at Muichiro and he did the same. Since he wanted to get out of this town he decided to it would be best to end this quickly.

"How did you find me?" She asked standing up a bit. "And why would you come through the f-"

[Flame Breathing. First Form: Unknowing Fire]

Muichiro shot forward and sent a single slash going for the demon's neck. His sword made contact and went through it's neck but not all the way. She jumped back when his sword was only half way. The woman landed behind the coach holding her neck that was already healing.

"Hey! What is wrong with you?! First you interrupt my meal now this! You slayers are so annoying?"

Muichiro was paying attention to her little rant and was just staring at his sword. The blade was now black but he already knew that and didn't really care all that much.

Muichiro wasn't as good as Kyojuro when it came to Flame Breathing, definitely not. So he had to train quite a bit more to use it properly. He didn't mind though. Flame Breathing isn't the only style he'll learn that doesn't suit him in the future.

He turned his gaze towards the fireplace only to see Mitsuri had just landed.

Let the bullying begin!!!

FallenEclipsecreators' thoughts